The HoTT library is a formalization of homotopy type theory using proof assistant Coq. In it, there are many theorems from the HoTT book and it also has some results using higher inductive types. Link to formalization
The main publication:
Publications by EUTYPES members related to parts of the library:
Publications by EUTYPES members building on top of the library (sources elsewhere):
Unimath is a formalization of mathematics in univalent foundations using the proof assistant Coq. Among others, it contains numerous results on (bi)category theory, K-theory, substitution systems, and induction schemes. Link to formalization
Some contributions by EUTYPES members:
Cubical Agda is a formalization of cubical type theory using the proof assistant Agda. it supports higher inductive types and definitional computation rules of the univalence axiom. Link to formalization
Maintainers: Anders Mörtberg (CMU and Stockholm University) and Andrea Vezzosi (IT University Copehagen)
Formalisation of two models of Bitcoin in Agda by Anton Setzer. It formalises the blockchain structure of Bitcoin by formalising it as a ledger like a bank account and as a transaction dag. The models are designed to be used for verification of the correctness of the blockchain and verifying smart contracts.
Link to the formalization and Link to the publication.
Feature Agda is a framework for specifying and proving properties of feature-based composition of workflows implemented in the Feature-Oriented Software Production Lines paradigm. It is developed by Stephan Adelsberger, Anton Setzer, and Erik Walkingshaw.
Link to formalization and Link to the publication.
Development of a library for writing graphical user interfaces using object-based programming techniques in the theorem prover Agda. It is developed by Stephan Adelsberger, Anton Setzer, and Erik Walkingshaw. An application for the prescription of anticoagulants in the healthcare domain was created in collaboration with the Medical University of Vienna. Prescription of anticoagulants has been shown to be highly error-prone when followed manually. This library develops an application to support the prescription and proves medically relevant safety properties of the resulting GUI.
There are two repositories for this library, which can be found here and [[|here]. More information can be found in the following papers:
OOagda is a library for writing object-based programs in Agda by Andreas Abel, Stephan Adelsberger, and Anton Setzer. The library allows to write graphical user interfaces in the theorem prover Agda. State dependent interactive programs and objects are formulated as well which avoid the use of exception handling. In the paper, examples of GUI are presented.
Link to formalization and link to publication.
This is a library for formalising processes of the process algebra CSP in Agda and it is developed by Bashar Igried and Anton Setzer. It formalises CSP processes in Agda and implements trace semantics trace and stable failure semantics of CSP in Agda. Several laws of CSP are shown in Agda using this library.
Link to formalization and relevant papers:
ReLoC is a mechanized logic for interactively proving contextual refinements of programs in a language with higher-order state, fine-grained concurrency, polymorphism and existential and recursive types. It is build on top of the Iris framework in Coq.
This formalization provides a semantics of a subset of C that takes the C standard's unspecified evaluation order and undefined behavior due to sequence point violations into account. The formalization is build on top of the Iris framework in Coq and comes with a separation logic and verification condition generator (vcgen).
Unrelated to the text above, a data listing:
~~~
# Bonds broken and formed, computed (gas phase, 298.15 K, bond dissociation enthalpies in kJ/mol, ±2 kJ/mol)

NCC(CO)CC1CC1 + Cl -> OCCl + NCCCC1CC1: ΔH 38.5 kJ/mol
  broken: C-C in NCC(CO)CC1CC1 371.2, Cl-H in Cl 431.1
  formed: C-Cl in OCCl 348.1, C-H in NCCCC1CC1 415.7


# Reaction thermochemistry (calculated, isolated molecules, 298.15 K, from a machine-learned potential, ±0.5 kcal/mol)

reaction	type	reaction enthalpy (kcal/mol)
C=NC(=O)CO -> C=NC(=O)C=O + hydrogen, [H][H]	loss of hydrogen from the alcohol	25.5
C=NC(=O)CO + hydrogen, [H][H] -> CNC(=O)CO	hydrogenation of the C=N bond	-37.4
C=NC(=O)CO + methane, C -> C=NC=O + ethanol, CCO	exchange of groups with methane	12.3
C=NC(=O)CO + chlorine, ClCl -> C=NC(=O)C(O)Cl + hydrogen chloride, Cl	chlorination of a saturated carbon	-31.1
C=NC(=O)COC + methane, C -> C=NC(C)=O + dimethyl ether, COC	exchange of groups with methane	2.3
C=NC(=O)COC + chlorine, ClCl -> C=NC(=O)C(Cl)OC + hydrogen chloride, Cl	chlorination of a saturated carbon	-29.9
C=NC(=O)COC + methane, C -> C=NC=O + CCOC	exchange of groups with methane	8.5
C=NC(=O)COC + chlorine, ClCl -> C=NC(=O)COCCl + hydrogen chloride, Cl	chlorination of a saturated carbon	-32.4
C=NC(=O)CS + methane, C -> C=NC(C)=O + methanethiol, CS	exchange of groups with methane	1.6
C=NC(=O)CS + chlorine, ClCl -> C=NC(=O)C(S)Cl + hydrogen chloride, Cl	chlorination of a saturated carbon	-25.8
C=NC(=O)CS + hydrogen, [H][H] -> CNC(=O)CS	hydrogenation of the C=N bond	-38.7
C=NC(=O)CS + methane, C -> C=NC=O + CCS	exchange of groups with methane	10.2
C=NC(=O)CS(C)=O + hydrogen, [H][H] -> CNC(=O)CS(C)=O	hydrogenation of the C=N bond	-40.2
C=NC(=O)CS(C)=O + chlorine, ClCl -> C=NC(=O)CS(=O)CCl + hydrogen chloride, Cl	chlorination of a saturated carbon	-25.2
C=NC(=O)CS(C)=O + methane, C -> C=NC=O + CCS(C)=O	exchange of groups with methane	11.0
C=NC(=O)CS(C)=O + methane, C -> C=NC(C)=O + dimethyl sulfoxide, CS(C)=O	exchange of groups with methane	2.4
C=NC(=O)CSC + hydrogen, [H][H] -> CNC(=O)CSC	hydrogenation of the C=N bond	-38.2
C=NC(=O)CSC + methane, C -> C=NC=O + CCSC	exchange of groups with methane	12.0
C=NC(=O)CSC + chlorine, ClCl -> C=NC(=O)CSCCl + hydrogen chloride, Cl	chlorination of a saturated carbon	-26.1
C=NC(=O)CSC + chlorine, ClCl -> C=NC(=O)C(Cl)SC + hydrogen chloride, Cl	chlorination of a saturated carbon	-24.7
C=NC(=O)C[N+](=O)[O-] + methane, C -> C=NC=O + CC[N+](=O)[O-]	exchange of groups with methane	6.0
C=NC(=O)C[N+](=O)[O-] + 3 hydrogen, [H][H] -> C=NC(=O)CN + 2 water, O	reduction of the nitro group with hydrogen	-108.0
C=NC(=O)C[N+](=O)[O-] + hydrogen, [H][H] -> CNC(=O)C[N+](=O)[O-]	hydrogenation of the C=N bond	-39.4
C=NC(=O)C[N+](=O)[O-] + methane, C -> C=NC(C)=O + nitromethane, C[N+](=O)[O-]	exchange of groups with methane	-1.4


# Electron affinities of radicals, calculated (isolated molecules, 298.15 K, from a machine-learned potential, ±0.6 kcal/mol)

| radical | anion | electron affinity (kcal/mol) |
| --- | --- | --- |
| [C]#Cc1ccc2cccc(N(C)C)c2c1 | [C-]#Cc1ccc2cccc(N(C)C)c2c1 | 73.3 |
~~~
Back to the text.
Iron is a higher-order concurrent separation logic that allows for precise reasoning about resources that are transferable among dynamically allocated threads. The formalization is build on top of the Iris framework in Coq.
Std++ is an extended "standard library" for Coq that provides extensive support for common data structures such as lists, finite maps, finite sets, and finite multisets. It is entirely dependency- and axiom-free, and uses type classes for overloading of notations and abstraction.
A translation from Extensional Type Theory to Intensional Type Theory in a constructive way. It comes with a proof-of-concept « plugin » to write extensional proofs in Coq to inhabit Coq types. Link to formalization
Authors: Matthieu Sozeau, Nicolas Tabarau, and Theo Winterhalter (INRIA)
Meta-programming in Coq. It contains in particular a specification of the proof-assistant with work-in-progress proofs of parts of the system and certification of its implementation. It also features a plugin to quote and reify actual Coq terms to and from the reflected syntax. Link to formalization
A formalisation of the Java Virtual Machine that contains the semantics description for all mnemonics of the Java bytecode. Link to web page
by Wilmer Ricciotti (University of Edinburgh) and James Cheney (University of Edinburgh and The Alan Turing Institute)
A mechanization of the semantics of SQL with set/bag operations, nested subqueries, and nulls, written in Coq. This formalization can be used to reason about the correctness of rewrite rules (widely applied in commercial databases to convert a user query into an equivalent one that can be executed more efficiently).
Setoid type theory is a joint project with participants from Nottingham (UK), Nantes (France) and Budapest (Hungary) aiming to develop a new proof assistant for extensional type theory. We have a prototype proof assistant for setoid type theory. Link to prototype proof assistant
A new method for formalising metatheoretical results about type theory reusing existing implementations of type theory.
Publication: Ambrus Kaposi, András Kovács, Nicolai Kraus: Shallow Embedding of Type Theory is Morally Correct. MPC 2019: 329-365.
Using this, we have the currently known most complete formalisation of canonicity for Martin Löf's type theory. Link to formalization
Mathematical Components is an extensive and coherent repository of formalized mathematical theories. It is based on the Coq proof assistant, powered with the Coq/SSReflect language. It is the cornerstone of an ecosystem of experimental extensions. Contributions in the period, by members of the team or by others include a library formalized classical analysis, support for ordered structures and support for finite sets.
This is an experimental library for real analysis for the Coq proof-assistant and using the Mathematical Components library. This is collective work by Reynald Affeldt, Cyril Cohen, Marie Kerjean, Assia Mahboubi, Damien Rouhling, Kazuhiko Sakaguchi, and Pierre-Yves Strub. This formal development is available here.
High level commands to declare and evolve a hierarchy based on packed classes, as advocated in the mathematical components library for Coq. This is work by Cyril Cohen, Kazuhiko Sakaguchi, and Enrico Tassi. This formal development is available here.
This library describes a transformation on polynomials that makes it easier to compute polynomials whose roots are the sum or products of roots of other polynomials. The authors are Boris Djalal and Cyril Cohen. This formal development is available here.
This library describes an algorithm to compute the value of an hexa-decimal digit of pi without computing the digits that precede it. It is based on the mathematical components and coquelicot libraries for Coq. The authors are Laurence Rideau and Laurent Théry. This formal development is available .
This library describes an algorithm to compute the value pi using an algorithm that was made populare in the 1970s and is now used in mpfr, for example. The development is based on the coquelicot library for Coq. The author is Yves Bertot. This formal development is available here.
This library describes an algorithm to compute triangulations of a set of points in the plane. The author is Yves Bertot. This formal development is available here.
This library describes the formal verification of a C function that computes the square root of IEEE floating point numbers. The verification is comprehensive in that it provides guarantees about a C implementation, showing that under some conditions no abnormal result are produced (infinities of NaNs) and that the result is reasonably close to the expected mathematical value (within a distance 5 / 2 ^ 23 times the expected value). The authors are Andrew Appel and Yves Bertot. This formal development is available here, branch "abstract-float-size".
This library provides a formal correctness proofs for comparison algorithms in Binary 64 and Decimal 64 floating point formats. The authors are Arthur Blot, Jean-Michel Muller, and Laurent Théry. This formal development is available here.
Jasmin is a compiler specialized for the implementation of cryptographic primitives, with a particular attention to avoid hidden channels. The authors are Manuel Barbosa, Gilles Barthe, Arthur Blot, Benjamin Grégoire, Vincent Laporte, Benedikt Schmidt, and Pierre-Yves Strub. This formal development is available here.
FCSL is the first completely formalized framework for mechanized verification of full functional correctness of fine-grained concurrent programs. It is implemented as an embedded domain-specific language (DSL) in the dependently-typed language of the Coq proof assistant, and is powerful enough to reason about programming features such as higher-order functions and local thread spawning. By incorporating a uniform concurrency model, based on state-transition systems and partial commutative monoids (PCM), FCSL makes it possible to build proofs about concurrent libraries in a thread-local, compositional way, thus facilitating scalability and reuse: libraries are verified just once, and their specifications are used ubiquitously in client-side reasoning.
This project site provides access to the Coq-based development of FCSL as a logic and as a verification framework. The development includes the description of the logic's semantic domain, denotations of effectful statements and types, as well as structural lemmas, playing the role of the logic's inference rules.
The PCM subpart of the framework has been released on OPAM package manager. The source code is available on GitHub at fcsl-pcm. and